Wednesday, April 3, 2013

Building an eCommerce Site with NopCommerce

Below is a blog entry I wrote for Bayshore Solutions in March, 2013. It contains information about my experience implementing NopCommerce. Hopefully some of the contents provide valuable information for somebody else. Enjoy!

Not long ago, an online store was seen as a means of adding presence to traditional brick-and-mortar stores. According to the National Retail Federation, online shopping makes up to 40% of retail purchases for an average person these days.

Clearly the convenience of eCommerce has been embraced by consumers and the trend is unlikely to change, therefore many retailers are reinventing their business in order to make their products available on the web.

Bayshore Solutions has worked with many retailers to support their eCommerce efforts by building state of the art sites that help businesses expose their products in ways never seen before.
Although there are plenty of tools available to create an on-line store, one of the most common tools used by Bayshore Solutions to develop a custom eCommerce store is NopCommerce.

NopCommerce is an open source shopping cart designed and developed by a group of entrepreneurs from many different countries using state of the art technology; this has transformed NopCommerce into one of the preferred solutions for developing eCommerce sites under the .NET Platform.

NopCommerce offers a quick and effective way to get a store started; installation is a breeze thanks to their web install. NopCommerce has a wealth of features and capabilities out of the box. Below is a summary of some key features:

  • Unlimited Number of products on the catalog
  • Support for categories, subcategories and manufacturers
  • Product Attributes
  • Management of Stock by Attribute
  • Ability to manage discounts by role
  • Tier pricing
  • Customer can enter price
  • Support for downloadable products
  • Anonymous checkout
  • Open ID, Facebook and Twitter Authentication
  • One page checkout
  • Multilingual/Internationalization
  • Multiple Shipment methods and shipment amount calculations
  • Free shipping over $X amount
  • Support for multiple payment methods
  • Extensible interface that allows creating custom plug ins
  • Sales dashboard
  • Import/Export of basic data
  • PDF Invoicing
  • Source code is provided for the entire product. The source code is well organized, documented and it is possible to extend it and modify it to accomplish any task imaginable.

A detailed list of features can be found at:

Despite the fact that NopCommerce offers a great amount of features and functionality, there are multiple challenges to overcome when building an eCommerce site using this tool. Some of the common challenges faced when building a custom NopCommerce site are listed below:

  • Design integration, although the system includes the ability to incorporate new themes; it is always challenging to incorporate layouts that modify the default. Adding custom styles to NopCommerce native controls is not simple; this usually requires a developer in conjunction with a graphic designer.
  • Importing product and attribute data could be complicated when interfacing disconnected systems, for example trying to feed a catalog of existing products from an ERP system to NopCommerce will require a customization in most cases. Assuming that the source of the data will be the ERP system it will be necessary to create a scheduled task that will load the products once or multiple times a day by using an external CSV file or a web feed.
  • Implementing complex shipping, taxes or payment methods could be challenging. Although the framework includes a myriad of shipping, taxes and payment options, customized business rules are difficult to implement. For example taxes can be calculated based on a zip code and percentage, however if the business requires to set a threshold before applying taxes, then a customization to an existing tax calculation plug-ins would have to performed. Consider the following scenario: Charge taxes by zip code but only apply taxes to purchases over $500, although the first part of the requirement is met out of the box, there is no way to set a rule to only charge taxes for purchases over $500.
  • Heavy content sites: Although NopCommerce includes a feature that allows the user to create content and display it, it is not meant to be used on a heavy content site that involves pages, subpages and dynamic navigation. Since the main purpose of NopCommerce is to build a store, content can be included but within its limits. Bayshore Solutions usually approaches this issue by building a content site, with a store domain. Both sites have the same look and feel but when the user clicks on any feature that requires displaying inventory, they are taken to the NopCommerce store.
  • Additional data fields. Because of the number of features in NopCommerce, a common request is the need is to store additional information linked to existing NopCommerce entities in order  to better match the business need being addressed by the site; for example add additional customer information such as: phone numbers, addresses, comments or business related information. Although it would be tempting to add these extra pieces of data to existing NopCommerce entities, it is often easier to create separate objects and layers to hold and manage this data and link them to the default entities; this will allow to better maintain the site and to facilitate a possible future upgrade.

Monday, March 11, 2013

What follows is calculated results that someone left in the text.
## Bonds broken and formed, computed (gas phase, 298.15 K, bond dissociation enthalpies in kJ/mol, machine-learned potential, ±1.9 kJ/mol)

CCc1cc(N)on1 + ammonia, N -> Nc1cc(N)on1 + ethane, CC: ΔH 19.4 kJ/mol
  broken: C-C in CCc1cc(N)on1 450.9, N-H in ammonia, N 448.6
  formed: C-N in Nc1cc(N)on1 457.3, C-H in ethane, CC 422.8

CCC(O)CCl + hydrogen chloride, Cl -> OC(Cl)CCl + ethane, CC: ΔH 27.7 kJ/mol
  broken: C-C in CCC(O)CCl 358.6, Cl-H in hydrogen chloride, Cl 431.1
  formed: C-Cl in OC(Cl)CCl 339.2, C-H in ethane, CC 422.8
The text goes on here.

Creating a Generic List of Anonymous Types using Casting by Example

Consider the following scenario. You have two lists of data which are the result of separate queries. The select in the queries is identical and you want to merge the lists into a generic anonymous list to display the results in a control.

The code below receives a pipe delimited string, the string contains keywords. The code loops the string array and executes two separate queries against separate fields (coded this way for the purpose of this example) the biggest obstacle would be how to combine the results of the queries into a single list.

In order to merge the lists into one, it is possible to use a technique called Casting by Example, by creating an anonymous type that matches the intended select, it will be possible to cast this type into an array and then into a list. See below:

var result = new {Id = 1, CriteriaId = 0, MarketName = string.Empty};
var results = (new[] {result}).ToList();
Here is the complete code for your review:
var keywords = p.Split('|');
if (keywords.Length == 0)
var result = new {Id = 1, CriteriaId = 0, MarketName = string.Empty};
var results = (new[] {result}).ToList();
using (var ctxt = new MarketSearchDataContext())
  foreach (var keyword in keywords)
   var nameResults = ctxt.Markets.Where(m => m.MarketName.ToLower()
       .Select(m => new {Id = m.Id, CriteriaId = 0, MarketName = m.MarketName})

   var detailResults = ctxt.Markets.Where(m => m.HTML
       .Select(m => new { Id = m.Id, CriteriaId = 0, MarketName = m.MarketName })
   if (nameResults.Count > 0)

   if (detailResults.Count > 0)

//Raw results from the list - Duplicates will exist
results.RemoveAt(0); //Cast by Example row
var cleanResults = results.Distinct();


Monday, August 6, 2012

Web Browsing with Windows 8 and IE10

Web Browsing with Windows 8  and IE10

The upcoming release of Windows 8 will ship with version 10 of Internet Explorer and feature a newly designed Operating System interface named Metro. Metro is similar to the Windows Phone interface currently used by Microsoft on smart phones. Its main goal is to improve touch screen navigation along with traditional mouse and keyboard input for an immersive web browsing experience. Metro is a tile-based interface, each tile represents an application, web page or social media feed. A metro application typically runs in full-screen mode and utilizes a new set of runtime libraries or HTML markup to construct the UI.

IE10 plays an important role in Windows 8 since it interacts with the Metro interface and can also be run in the traditional Windows Desktop view, both modes use the same rendering engine. IE10 will not support plug-ins or ActiveX components but will include a version of Adobe Flash Player that has been improved for use with a touch screen interface.

The rendering engine in IE10 contains many improvements and support for HTML5 and CSS3. Examples of the multiple rendering engine enhancements are: Touch sensitive areas on a page react based on touch or mouse navigation, the ability to adapt website layouts to any device and multiple styling enhancements such a text-shadow and built-in support for OpenType  fonts.
A preview of some of these features can be seen at

When IE10 starts, it runs in full screen mode, swiping the screen reveals the top navigation section which contains a  list of active websites and the footer which contains the navigation controls such the back, address bar, refresh, tools, pin and forward controls. Right click options are limited on IE10, for example there are no options to view the image source or size, holding a finger on a link will only allow to copy and paste it but additional options that exist in IE9 such as view Encoding have been removed.

=====
Tautomeric equilibria (computed, gas phase, 298.15 K, ±0.5 kcal/mol):

tautomer A,tautomer B,ΔH (A to B) (kcal/mol),ΔG (A to B) (kcal/mol)
OCC(=S)CC1CCC1,OCC(S)=CC1CCC1,2.2,1.8
OCC(=S)CC1CCC1,OC=C(S)CC1CCC1,-2.6,-2.8
OCC(=S)CC1CCC1,O=CC(S)CC1CCC1,-6.5,-6.9
O=C(O)CC#CCBr,OC(O)=CC#CCBr,15.4,15.6
C=CC1CC(O)CCC1=O,CC=C1CC(O)CC=C1O,3.2,3.0
C=CC1CC(O)CCC1=O,CC=C1CC(O)CCC1=O,-3.3,-3.8
C=CC1CC(O)CCC1=O,C=CC1=C(O)CCC(O)C1,4.7,4.9
C=CC1CC(O)CCC1=O,C=CC1CC(O)CC=C1O,9.5,9.6
CC(=O)OC(CF)CCl,C=C(O)OC(CF)CCl,27.4,27.9
CCOC(=O)C(N)C=O,CCOC(=O)C(=N)CO,3.0,3.3
CCOC(=O)C(N)C=O,CCOC(=O)C(N)=CO,-1.5,-1.5
CCOC(=O)C(N)C=O,CCOC(O)C(=N)C=O,21.2,21.3
C=CC(OC(=O)CC=O)C(=O)OC,C=CC(OC(O)=CC=O)=C(O)OC,28.9,30.7
C=CC(OC(=O)CC=O)C(=O)OC,C=CC(OC(=O)C=CO)=C(O)OC,21.3,22.8
C=CC(OC(=O)CC=O)C(=O)OC,C=CC(OC(=O)CC=O)=C(O)OC,21.5,22.0
CC(=O)C(N)C(=O)NCS(C)(=O)=O,CC(O)C(=N)C(O)=NCS(C)(=O)=O,19.5,20.2
CC(=O)C(N)C(=O)NCS(C)(=O)=O,C=C(O)C(N)C(=O)NCS(C)(=O)=O,11.1,12.3
CC(=O)C(N)C(=O)NCS(C)(=O)=O,CC(O)C(=N)C(=O)NCS(C)(=O)=O,8.6,8.9
CC(=O)C(N)C(=O)NCS(C)(=O)=O,C=C(O)C(N)=C(O)NCS(C)(=O)=O,29.1,30.1


Computed conformers of COc1ccc(-c2ccc(CF)s2)cc1 (isolated molecules, atoms numbered as in the SMILES, hydrogens last, from a machine-learned potential, ±0.1 kcal/mol)

| conformer | shape | relative energy (kcal/mol) |
| --- | --- | --- |
| 1 | C1-O2-C3-C4 180°; C5-C6-C7-C8 -31°; C9-C10-C11-F12 -108° | 0.00 |
| 2 | C1-O2-C3-C4 1°; C5-C6-C7-C8 150°; C9-C10-C11-F12 103° | 0.03 |
| 3 | C1-O2-C3-C4 180°; C5-C6-C7-C8 149°; C9-C10-C11-F12 -107° | 0.09 |
| 4 | C1-O2-C3-C4 2°; C5-C6-C7-C8 -30°; C9-C10-C11-F12 103° | 0.09 |
| 5 | C1-O2-C3-C4 -179°; C5-C6-C7-C8 -29°; C9-C10-C11-F12 19° | 1.54 |


Electron affinities of radicals, computed (isolated molecules, 298.15 K, ±0.5 kcal/mol)

radical	anion	electron affinity (kcal/mol)
C=CCOC=C[CH]C(C)=O	C=CCOC=C[CH-]C(C)=O	37.1
[CH2]C(=O)CC=COCC=C	C=CCOC=CCC([CH2-])=O	45.7
C=CCOC=C[NH]	C=CCOC=C[NH-]	23.4
C=CCOC=C[O]	C=CCOC=C[O-]	36.0
=====
-- end --

In IE10 websites can be pinned. This means that the sites will be added as tiles to the desktop. An existing site, when pinned will display on the desktop as a tile using a generic color and IE logo. It is expected that sites will add additional programming to supply a customized icon and description when pinned, an alternative is to supply a metro App to wrap the site content in the same way smart phone and table Apps do. Sites that supply an App are marked with a plus sign in the footer, which allows the developers to redirect the web site to the Microsoft Store to download or purchase the corresponding App for their device. The goal is to create integrated web sites that can be used across all platforms.

Initial tests by Ziff Davis labs indicate that IE’s performance is better than Chrome and FireFox in some areas but not really fit for sites that make extensive use of JavaScript. It is expected that performance will be improved on the final version.

Conclusion: IE10 has been labeled as “the best version of Internet Explorer yet”. The interface enhancements allows the user  to fully experience the content of a website. Web designers that plan on taking full advantage of the Metro version of IE need to keep in consideration that there is no browser interface therefore the site will behave as a standalone App in the same way that is done in mobile devices such as tablets and smart phones, fortunately with support for HTML5 and CSS3 the browser should support all modern design elements. IE10 has been promised to run on Windows 7, Windows 8, Windows Server 2008 R2 and Windows Server 2012 and has been should be available in August 2012.

Monday, May 14, 2012

Implementing a JSON Feed with ASP.Net

Obtaining data from an external web site using a JSON (JavaScript Object Notation) feed is a relatively simple process.

JSON represents data structures using a JavaScript object notation which is human readable. It provides some advantages over XML because it is easier to obtain data from multilevel (nested) structures.

Below is an example of a JSON feed implementation to a service that provides quotes for precious metals at:
The objective is to get the feed from the site in order to  obtain the price of Gold.

Step 1. Create a Class for JSON Feed 

You may want to use the JsonCSharp tool that helps you create a class based on the output from the feed. Check it out at 

using System;
using System.Collections.Generic;
using System.Linq;
using System.Web;

namespace JSONFeed
        public class Gold
            public double quote { get; set; }
            public double quoteKg { get; set; }

        public class Silver
            public double quote { get; set; }
            public double quoteKg { get; set; }

        public class Platinum
            public double quote { get; set; }
            public double quoteKg { get; set; }

        public class Palladium
            public double quote { get; set; }
            public double quoteKg { get; set; }

        public class Metals
            public Gold gold { get; set; }
            public Silver silver { get; set; }
            public Platinum platinum { get; set; }
            public Palladium palladium { get; set; }


Step 2. Creating a Method to invoke the Feed

using System;
using System.Collections.Generic;
using System.Linq;
using System.Web;
using System.Net;
using System.Runtime.Serialization.Json;
using System.Web.Configuration;

namespace JSONFeed
    public class GetFeed

        public double GoldPrice()

                //Get Precious Metals Pricess from Drayah feed 

                string url = "";
                WebRequest request = WebRequest.Create(url);
                WebResponse ws = request.GetResponse();

                //Used to auto-generate C# Class
                //for the Json feed.
                //DataContractJsonSerializer will Serialize based on another
                //class named Metals
                DataContractJsonSerializer jsonSerializer =
                             new DataContractJsonSerializer(typeof(Metals));
                Metals _metals =

The piece is interrupted here by a data listing:
+++
Bond lengths and angles (calculated, isolated molecules, atoms numbered as in the SMILES, hydrogens last)

C[C@H]1C[C@H]1/C=C/Oc1ccccc1

bond	length (Å)
C1-C2	1.505
C2-C3	1.499
C3-C4	1.512
C4-C5	1.472
C5=C6	1.330
C6-O7	1.373
O7-C8	1.370
C8:C9	1.390
C9:C10	1.393
C10:C11	1.388
C11:C12	1.393
C12:C13	1.386
C4-C2	1.513
C13:C8	1.393

angle	value (degrees)
C1-C2-C3	120.4
C1-C2-C4	121.4
C3-C2-C4	60.3
C2-C3-C4	60.3
C3-C4-C5	120.2
C3-C4-C2	59.4
C5-C4-C2	121.3
C4-C5-C6	122.5
C5-C6-O7	121.0
C6-O7-C8	117.0
O7-C8-C9	123.2
O7-C8-C13	116.2
C9-C8-C13	120.6
C8-C9-C10	119.1

C[C@H]1C[C@H]1/C=C\c1ccc(Cl)cc1

bond	length (Å)
C1-C2	1.505
C2-C3	1.497
C3-C4	1.509
C4-C5	1.475
C5=C6	1.342
C6-C7	1.470
C7:C8	1.399
C8:C9	1.389
C9:C10	1.388
C10-Cl11	1.732
C10:C12	1.388
C12:C13	1.388
C4-C2	1.519
C13:C7	1.399

angle	value (degrees)
C1-C2-C3	120.6
C1-C2-C4	120.6
C3-C2-C4	60.0
C2-C3-C4	60.7
C3-C4-C5	119.5
C3-C4-C2	59.3
C5-C4-C2	120.8
C4-C5-C6	126.3
C5-C6-C7	126.8
C6-C7-C8	122.5
C6-C7-C13	119.4
C8-C7-C13	118.1
C7-C8-C9	121.1
C8-C9-C10	119.3
+++
The piece goes on here.

                if ( > 0)
                    return 0;

             //Add your exception code here.
            catch (Exception ex)
                return 0;


Step 3. Test Class to run and test the feed

If you believe in using Visual Studio Automated Testing Classes, use the below.

using JSONFeed;
using Microsoft.VisualStudio.TestTools.UnitTesting;
using System;
using Microsoft.VisualStudio.TestTools.UnitTesting.Web;

namespace JSONFeed.Test
    public class GetFeedTest

        private TestContext testContextInstance;


        ///Gets or sets the test context which provides
        ///information about and functionality for the current test run.

        public TestContext TestContext
                return testContextInstance;
                testContextInstance = value;


        public void GoldPriceTest()
            GetFeed target = new GetFeed();
            double actual;

            actual = target.GoldPrice();
            Assert.AreNotEqual(0, actual);

The GoldPrice() Method, invokes the jsonSerializer which will try to match the output of the feed with the appropriate class which in this case is the class named Metals. The data will be filled into the corresponding subclass. If the data contains multiple rows of information, it needs to be defined as a list so the serializer knows that multiple rows are affected.

Below is a screenshot of the output after it's been serialized.

Hope this helps,
Happy coding.

Wednesday, January 18, 2012

Make your voice heard!

As some of you may already know, some sites are going dark for a day.
SOPA and PIPA have the potential to affect all of those that make a living out of the internet, Google’s got a petition going and I figured that I would pass it along.

Do with it what you will:

Blacked out sites:

Sites that aren’t going dark, but still raising awareness:

Information about SOPA and PIPA:
Nice Blog:

Make your voice heard!